[Task]
Count the lines further on that hold "neighbours".

[Data]
Crystal structures (calculated, ±0.05 eV/atom)

### Zr5FeSb3
Space group P6_3/mcm (No. 193), 18 atoms in the conventional cell
Cell: a = 8.566 Å, c = 5.749 Å
Zr ×6 at 0.7372 0.0000 0.2500; neighbours 2 Fe at 2.67 Å, 5 Sb at 2.93–3.06 Å, 10 Zr at 3.51–3.90 Å
Zr ×4 at 0.3333 0.6667 0.5000; neighbours 8 Zr at 2.87–3.51 Å, 6 Sb at 3.02 Å
Fe ×2 at 0.0000 0.0000 0.5000; neighbours 6 Zr at 2.67 Å, 2 Fe at 2.87 Å
Sb ×6 at 0.3859 0.0000 0.2500; neighbours 9 Zr at 2.93–3.06 Å
Volume 182.7 Å³ per formula unit, formation energy -0.748 eV/atom

### Zr6FeSb2
Space group P-62m (No. 189), 9 atoms in the conventional cell
Cell: a = 7.752 Å, c = 3.611 Å
Zr ×3 at 0.5983 0.0000 0.5000; neighbours 4 Sb at 2.97 Å, 1 Fe at 3.11 Å, 12 Zr at 3.26–4.09 Å
Zr ×3 at 0.0000 0.2424 0.0000; neighbours 2 Fe at 2.61 Å, 2 Sb at 3.00 Å, 10 Zr at 3.25–3.61 Å
Fe ×1 at 0.0000 0.0000 0.5000; neighbours 9 Zr at 2.61–3.11 Å
Sb ×2 at 0.3333 0.6667 0.0000; neighbours 9 Zr at 2.97–3.00 Å
Volume 187.9 Å³ per formula unit, formation energy -0.616 eV/atom

[Answer]
8